Count the lines further down that hold "Fe8H10O17"?

+++
## Lowest-energy products of mixtures of solids, 0 K (calculated, from a machine-learned potential)

4 FeF2 + 4 AuF3 ⟶ Au + Au3F8 + 4 FeF3
Formation energies (kcal/mol): FeF2 -171; AuF3 -88; Au 0; Au3F8 -238; FeF3 -238.
ΔE = 1×(0) + 1×(-238) + 4×(-238) − 4×(-171) − 4×(-88) = -154 ± 13 kcal/mol

ThO2 + Mn: no products of lower energy found

3 SrO + 2 Pr ⟶ 3 Sr + Pr2O3
Formation energies (kcal/mol): SrO -142; Pr 0; Sr 0; Pr2O3 -430.
ΔE = 3×(0) + 1×(-430) − 3×(-142) − 2×(0) = -4 ± 4 kcal/mol

* * *

6 PrBr3 + 6 Sm -> 4 Pr + Pr2Br5 + Sm6Br13
Formation energies (kcal/mol): PrBr3 −202.6; Sm 0.0; Pr 0.0; Pr2Br5 −338.4; Sm6Br13 −1008.6.
ΔE = 4×(0.0) + 1×(−338.4) + 1×(−1008.6) − 6×(−202.6) − 6×(0.0) ≈ −131 ± 14 kcal/mol

BCl3 + HoCl3: no products of lower energy found

SrTe + OsTe2: no products of lower energy found

3 SnBr4 + 4 Pr -> 3 Sn + 4 PrBr3
Formation energies (kcal/mol): SnBr4 −88.7; Pr 0.0; Sn 0.0; PrBr3 −202.6.
ΔE = 3×(0.0) + 4×(−202.6) − 3×(−88.7) − 4×(0.0) ≈ −544 ± 9 kcal/mol

2 HgO + Zr -> 2 Hg + ZrO2
Formation energies (kcal/mol): HgO −21.4; Zr 0.0; Hg 0.0; ZrO2 −262.9.
ΔE = 2×(0.0) + 1×(−262.9) − 2×(−21.4) − 1×(0.0) ≈ −220 ± 2 kcal/mol

K2Se + Cs2Se: no products of lower energy found

As2O5 + 5 Be -> 2 As + 5 BeO
Formation energies (kcal/mol): As2O5 −218; Be 0; As 0; BeO −146.
ΔE = 2×(0) + 5×(−146) − 1×(−218) − 5×(0) = −512 ± 5 kcal/mol

2 ReF7 + 7 Ni -> 2 Re + 7 NiF2
Formation energies (kcal/mol): ReF7 −355.4; Ni 0.0; Re 0.0; NiF2 −157.7.
ΔE = 2×(0.0) + 7×(−157.7) − 2×(−355.4) − 7×(0.0) ≈ −393 ± 10 kcal/mol

-----

Relaxed crystal structures (calculated, ±0.05 eV/atom)

FeH2O2
Space group P-3m1 (No. 164), 5 atoms in the conventional cell
Cell: a = 3.250 Å, c = 4.518 Å
Fe ×1 at 0.0000 0.0000 0.5000; neighbours 6 O at 2.13 Å
H ×2 at 0.3333 0.6667 0.0633; neighbours 1 O at 0.96 Å
O ×2 at 0.3333 0.6667 0.2760; neighbours 1 H at 0.96 Å, 3 Fe at 2.13 Å
Volume 41.3 Å³ per formula unit, formation energy -1.251 eV/atom
Same arrangement of atoms: NiH2O2

Fe8H10O17
Space group P1 (No. 1), 70 atoms in the conventional cell
Cell: a = 6.004 Å, b = 10.001 Å, c = 10.556 Å, α = 94.53 °, β = 90.70 °, γ = 90.90 °
Fe: neighbours 5 to 6 O at 1.85–2.24 Å
H: neighbours 1 O at 0.96–1.01 Å
O: neighbours 0 to 2 H at 0.96–1.01 Å, 0 to 4 Fe at 1.85–2.24 Å
Volume 315.9 Å³ per formula unit, formation energy -1.391 eV/atom

FeHO2
Space group I4/m (No. 87), 32 atoms in the conventional cell
Cell: a = 10.527 Å, c = 3.020 Å
Fe ×8 at 0.1527 0.6826 0.5000; neighbours 6 O at 1.93–2.14 Å
H ×8 at 0.9511 0.7713 0.5000; neighbours 1 O at 0.98 Å
O ×8 at 0.8424 0.2026 0.0000; neighbours 3 Fe at 1.93–2.01 Å
O ×8 at 0.9587 0.6789 0.5000; neighbours 1 H at 0.98 Å, 3 Fe at 2.04–2.14 Å
Volume 41.8 Å³ per formula unit, formation energy -1.346 eV/atom

FeHO2
Space group P1 (No. 1), 64 atoms in the conventional cell
Cell: a = 6.052 Å, b = 10.337 Å, c = 10.388 Å, α = 88.58 °, β = 89.98 °, γ = 89.93 °
Fe: neighbours 5 to 6 O at 1.84–2.20 Å
H: neighbours 1 O at 0.96–0.98 Å
O: neighbours 0 to 2 H at 0.96–0.98 Å, 0 to 3 Fe at 1.84–2.20 Å
Volume 40.6 Å³ per formula unit, formation energy -1.426 eV/atom

FeHO2
Space group P1 (No. 1), 64 atoms in the conventional cell
Cell: a = 6.024 Å, b = 9.037 Å, c = 11.146 Å, α = 84.37 °, β = 89.97 °, γ = 89.67 °
Fe: neighbours 5 to 6 O at 1.86–2.40 Å
H: neighbours 1 O at 0.97–1.01 Å
O: neighbours 2 to 3 Fe at 1.86–2.40 Å, 0 to 1 H at 0.97–1.01 Å
Volume 37.7 Å³ per formula unit, formation energy -1.430 eV/atom

FeHO2
+++

1